Reckless Driving Lawyer in Hanover, VA
Central Virginia Traffic Law Specialist
Hanover VA
Speed Trap on I-295 in Hanover, VA
Hanover VA Courthouse
Hanover Virginia Courthouse
For several years, the Hanover Sheriff Department has been known for their speeding enforcement along the one mile stretch of 295 that lies within Hanover city limits. Hanover has been cited in many news articles as a result of their infamous speed trap. Over the past few years, I have dedicated a large portion of my practice to defending those who have fell victim to the mass ticketing.
Since 2012, we have represented over hundreds of clients in Hanover Traffic Court for speeding and reckless driving tickets. Throughout the hundreds of clients we have represented in Hanover, I have never had anyone convicted of reckless driving who was ticketed under 90 mph with a good driving record. As such, I have been able to prevent people from facing the serious consequences of a reckless driving conviction on their record.
Reckless Driving Convictions
Don’t prepay your ticket!
If you prepay your ticket, you are pleading guilty to whatever you are charged with whether it is speeding or reckless driving. If you plead guilty to reckless driving, you will have a class 1 misdemeanor on your criminal record.
Class 1 Misdemeanors:
A class 1 misdemeanor is a criminal charge classification which stays on your criminal record for life if you are convicted. These convictions have been known to:
Affect job prospects.
Threaten Security Clearance status
Have immigration consequences
Additionally, reckless driving (and sometimes speeding) ticket convictions can:
Add points to your driving record
Potentially revoke your driving privilege (in some states)
Increase insurance premiums
Loss of CDL
Read More About Reckless Driving
What to Expect From My Representation
Getting your reckless driving ticket reduced.
Typically if you are ticketed going under 90 mph, there is a very good chance that I can get your charge reduced out of reckless driving. The main factor in most cases is the driving record. Judges usually only look at the last 5 years of your driving record.
In the majority of my cases, I can get reckless driving tickets amended to an infraction such as a speeding ticket or a lesser charge such as “improper driving.” If a charge is reduced to an infraction, it gets rid of the “reckless” aspect as well as the misdemeanor. Additionally, it reduces the amount of points that will show up on your driving record in most cases.
Speeding tickets:
I have been very successful at getting my clients' speeding tickets reduced to a non-moving violation such as “defective equipment” which carries no points. Most out of state drivers will not have a defective equipment charge appear on their driving record. Defective equipment is the equivalent to a broken tail light.
Fines and Court Costs
Reckless Driving
Technically, the fine for reckless driving can range anywhere from $0 to $2500. However, a fine that high is extremely rare. The highest a judge will go is usually around $1000 and even that is rare. A fine that high is given in the event of a speed exceeding 100 mph.
The typical fine the judge will assess on the day of court is around the $100 to $300 range. This fine is always coupled with court costs of $61-$96. Judges adjust the fine according to the facts of the case such as speed.
Speeding Tickets
The fine for speeding tickets are often in the $50 to $150 range. This is also coupled with the above mentioned court costs.
Unrelated to the piece above, a table of results:
=====
Tautomers (calculated, gas phase, 298.15 K, from a machine-learned potential, ±1.5 kJ/mol):

{"tautomer_a": "C=C(O)C(O)=CCO", "tautomer_b": "CC(=O)C(=O)CCO", "delta_h_a_to_b_kj_per_mol": -71.7, "delta_g_a_to_b_kj_per_mol": -76.2}
{"tautomer_a": "CC(=O)C(O)=CCO", "tautomer_b": "CC(=O)C(=O)CCO", "delta_h_a_to_b_kj_per_mol": -17.3, "delta_g_a_to_b_kj_per_mol": -17.7}
{"tautomer_a": "C=C(O)C(=O)CCO", "tautomer_b": "CC(=O)C(=O)CCO", "delta_h_a_to_b_kj_per_mol": -26.0, "delta_g_a_to_b_kj_per_mol": -28.0}
=====
-- end --
Hiring an Attorney
If you received a Reckless Driving or Speeding Ticket in Hanover, Virginia, it is crucial to speak to a lawyer as soon as possible about your case. When choosing an attorney, be sure to hire someone who is familiar with the court you are summoned to. An ideal attorney must also be familiar and experienced with reckless driving charges.
/*
Vibrations of COCN1C(=O)CC(=O)NC1=O, C6H8N2O4, computed (gas phase, harmonic):

Harmonic vibrations (cm^-1): 28, 54, 74, 106, 133, 157, 220, 288, 360, 385, 437, 454, 477, 512, 561, 622, 640, 667, 693, 769, 802, 937, 951, 959, 990, 1111, 1143, 1185, 1200, 1220, 1233, 1288, 1312, 1363, 1387, 1418, 1423, 1454, 1464, 1480, 1498, 1502, 1513, 1767, 1795, 1816, 3021, 3075, 3086, 3090, 3132, 3154, 3178, 3604
Zero-point energy: 402 kJ/mol
Entropy at 298.15 K (vibrations below 60 cm^-1 counted as 60): 442.0 J/(mol K)
Rotational constants (GHz): 1.572, 0.736, 0.561


Calculated isomers (isolated molecules, 298.15 K, machine-learned potential, ±0.3 kcal/mol)

**C6H7ClS**

isomer: ΔH relative to the lowest isomer listed (kcal/mol)
Cc1ccc(CCl)s1: 0.0
CCc1cscc1Cl: 0.6
ClCCc1cccs1: 0.7
CCc1ccc(Cl)s1: 3.7
S[C@@H]1C=C[C@H](Cl)C=C1: 16.8

**C8H10O4S**

CS(=O)(=O)[C@H](O)/C=C/c1ccco1: 0.0
CS(=O)(=O)[C@H](O)/C=C\c1ccco1: 2.3

**C13H19F3O**

FC(F)(F)[C@H]1C[C@H]2[C@@H]3CCC[C@@H]3CCO[C@H]2C1: 0.0
FC(F)(F)[C@H]1C[C@@H]2[C@H]3CCC[C@H]3CCO[C@H]2C1: 0.2
FC(F)(F)[C@H]1C[C@@H]2[C@H]3CCC[C@H]3CCO[C@@H]2C1: 0.2
FC(F)(F)[C@H]1C[C@@H]2[C@H]3CCC[C@@H]3CCO[C@H]2C1: 0.6

**C12H12ClF2N7S**

CC(C)(C)[C@H](C#N)c1csc(/N=N/C(F)(F)c2n[nH]nc2Cl)n1: 0.0
CC(C)(C)[C@H](C#N)c1csc(/N=N\C(F)(F)c2n[nH]nc2Cl)n1: 7.4

**C12H17ClN3P**

CP(C)[C@H]1CC[C@@H]1/N=N/c1c(N)cccc1Cl: 0.0
CP(C)[C@H]1CC[C@H]1/N=N/c1c(N)cccc1Cl: 0.9

**C12H16N2O2**

CC(C)(C)C/N=C/c1ccc([N+](=O)[O-])cc1: 0.0
CC(C)(C)C/N=C\c1ccc([N+](=O)[O-])cc1: 6.2

**C6H13PS3**

CP(C)[C@H]1CCS[C@H](S)S1: 0.0
CP(C)[C@H]1CCS[C@@H](S)S1: 0.1

**C6H12ClN**

C[C@H]1CCC[C@H](Cl)N1: 0.0
CN1CCC(Cl)CC1: 11.3
C=CC[C@H](Cl)CCN: 22.8
C=CC[C@H](CN)CCl: 23.6


A distorted molecule, calculated positions (Å), relaxed positions (Å), forces (eV/Å, ±0.009) and work on the way back, half of force times distance (eV). Atoms in the order of the SMILES, hydrogens last

**CC#C[C@H](O)COP(=O)(O)O**

atom x y z x0 y0 z0 Fx Fy Fz work
C1 -2.29 1.29 3.31 -2.29 1.29 3.31 -0.02 -0.06 0.01 0.00
C2 -1.62 0.57 2.23 -1.62 0.57 2.23 -0.04 0.04 0.08 0.00
C3 -1.07 -0.04 1.35 -1.07 -0.04 1.35 -0.03 0.90 0.66 0.00
C4 -0.33 -0.62 0.27 -0.38 -0.72 0.25 -2.20 -4.83 -1.07 0.31
O5 0.97 -1.03 0.57 0.97 -1.03 0.57 0.59 0.89 0.20 0.00
C6 -0.46 0.15 -1.01 -0.46 0.15 -1.01 0.43 1.07 -0.30 0.00
O7 0.21 -0.48 -2.10 0.21 -0.48 -2.10 -0.04 -0.07 0.16 0.00
P8 1.80 -0.43 -2.16 1.80 -0.43 -2.16 0.01 0.06 0.00 0.00
O9 2.35 0.70 -1.42 2.35 0.70 -1.42 -0.02 -0.05 -0.01 0.00
O10 2.10 -0.46 -3.71 2.10 -0.46 -3.71 0.00 -0.01 0.01 0.00
O11 2.28 -1.87 -1.78 2.28 -1.87 -1.78 0.00 0.00 0.04 0.00
H12 -3.17 0.75 3.64 -3.17 0.75 3.64 -0.02 0.00 0.02 0.00
H13 -2.59 2.28 2.99 -2.59 2.28 2.99 0.00 0.01 -0.01 0.00
H14 -1.61 1.39 4.16 -1.61 1.39 4.16 -0.01 -0.01 -0.02 0.00
H15 -0.85 -1.68 0.04 -0.85 -1.68 0.04 0.83 2.05 0.40 0.00
H16 1.46 -0.21 0.64 1.46 -0.21 0.64 0.52 -0.12 0.12 0.00
H17 -1.50 0.28 -1.30 -1.50 0.28 -1.30 0.02 -0.08 0.13 0.00
H18 -0.01 1.12 -0.81 -0.01 1.12 -0.81 -0.03 0.23 -0.35 0.00
H19 2.35 0.41 -4.02 2.35 0.41 -4.02 0.00 0.00 0.00 0.00
H20 2.01 -2.04 -0.86 2.01 -2.04 -0.86 0.00 -0.02 -0.05 0.00

Sum of the work: 0.31 eV. Energy above the relaxed shape: 0.31 eV
*/
by Daniel Leavitt, Attorney at Law